Count the lines below that hold "per".

=====
# Isostructural Mn2EC6N6, E = Fe, Ru and Os, P-31m (No. 162) (computed, ±0.05 eV per atom)

{"compound": "Mn2FeC6N6", "a (Å)": "6.039", "c (Å)": "6.435", "E–C distance (Å)": "1.88", "formation energy (eV per formula unit)": "0.35"}
{"compound": "Mn2RuC6N6", "a (Å)": "6.074", "c (Å)": "6.721", "E–C distance (Å)": "2.00", "formation energy (eV per formula unit)": "0.13"}
{"compound": "Mn2OsC6N6", "a (Å)": "6.076", "c (Å)": "6.722", "E–C distance (Å)": "2.01", "formation energy (eV per formula unit)": "0.04"}


# Isostructural ZnMn2L4, L = S, Se and Te, Fd-3m (No. 227) (±0.03 eV per atom)

compound,a (Å),formation energy (eV per formula unit)
ZnMn2S4,10.095,-5.94
ZnMn2Se4,10.616,-5.14
ZnMn2Te4,11.473,-3.05


# Isostructural TAl12, T = Mn, Tc and Re, Im-3 (No. 204) (±1.2 kcal/mol per atom)

{"compound": "MnAl12", "a (Å)": "7.446", "T–Al distance (Å)": "2.66", "energy of formation (kcal/mol)": "-26"}
{"compound": "TcAl12", "a (Å)": "7.490", "T–Al distance (Å)": "2.70", "energy of formation (kcal/mol)": "-53"}
{"compound": "ReAl12", "a (Å)": "7.493", "T–Al distance (Å)": "2.70", "energy of formation (kcal/mol)": "-41"}
=====

7